+++
## Relaxed crystal structure (calculated, ±5 kJ/mol per atom)

ScNi3
Space group Pm-3m (No. 221), 4 atoms in the conventional cell
Cell: a = 3.696 Å
Sc ×1 at 0.5000 0.5000 0.5000
Ni ×3 at 0.5000 0.0000 0.0000
Volume 50.5 Å³ per formula unit, formation energy -153 kJ/mol
Same arrangement of atoms: PaGa3, SrTl3, UMn3, SmSn3
+++

Starting at the line with "0.0000", write out the rest of the lines before this.

Ni ×3 at 0.5000 0.0000 0.0000
Volume 50.5 Å³ per formula unit, formation energy -153 kJ/mol
Same arrangement of atoms: PaGa3, SrTl3, UMn3, SmSn3